Input.
____________
A relaxed molecule, calculated positions (Å). Atoms in no particular order

Positions:
H1 2.691 1.775 3.071
C2 0.602 0.880 -0.729
C3 -2.404 -1.398 -0.580
H4 -2.843 -1.406 0.402
C5 -0.168 -0.142 -0.170
N6 2.825 1.791 2.075
C7 1.579 1.528 0.011
N8 -2.138 -1.691 -2.813
H9 2.164 2.318 -0.443
C10 -1.195 -0.835 -0.944
H11 3.077 2.710 1.752
N12 -1.093 -1.033 -2.281
C13 -2.941 -1.908 -1.777
H14 -0.308 -0.812 -2.865
C15 1.806 1.181 1.344
H16 1.208 -0.126 2.939
H17 -3.877 -2.417 -1.931
C18 1.035 0.163 1.911
H19 0.421 1.195 -1.748
C20 0.067 -0.486 1.163
H21 -0.508 -1.285 1.613

SMILES: Nc1ccc(-c2ccn[nH]2)cc1
____________

To do.
How many lines further up contain "relaxed"?

Result.
1

• Published 17th Oct 2012
  • 1,345 Views, 29 Comments

My Little Claymare - Waltzwriter

Anthro Ponies. Changelings. REALLY BIG swords. And Spike as... Spike. Only useless.

  • ...

Chapter II- The Outcasts, pt. 2

Spike stumbled up the hill, using his hands to support and drag himself along almost as much as his legs to push. Even though some time had passed, he still couldn't figure out how it had come to this. He hadn't done anything wrong! The tears sprang fresh to his eyes again at the memory:

"We're sorry, Spike. Don't hate us."
"But we can't take a chance with you possibly being a Changeling also."
"Or turning into a Changeling. Your brother was one. How do we know you aren't also?"

"But I'm normal!" Spike shouted to the heavens. He realized, to late, what a mistake it was to lean back and scream. Throwing himself off balance, he tumbled down the hill, adding new scratches and bruises to the collection he has from being run out of town. He pitched forward upon reaching the bottom, his snout gouging a track in the dirt as his momentum carried him forward.

Spike laid there for a moment with tears of anger, shame, and disappointment falling from his eyes. He picked himself up, snorting the dirt and grass from his nose. The most frustrating thing about his situation, beside being run out of town, was that he didn't know where to go. He had no extended family that he knew of and obviously no money to his name. The closest town was Fillydelphia, but that was a few days walk out. And he hadn't eaten since the morning the Claymare arrived, two days ago. As if in agreement of his thoughts, his stomach rumbled, followed shortly thereafter by stinging cramps.

Spike grunted and grit his teeth against the discomfort. He couldn't call it pain. Being beaten thoroughly by a Changeling, that was pain. He held an arm to his stomach all the same and picked himself up from the ground. He looks to the crest of the hill and then to his left, which leads into the forest.

He glared at the top, "Buck this hill," and began shambling into the forest.


Spike was beginning to regret going into the forest. Unlike the field leading up to the hill and the area around said hill, the forest was loud. Animals and birds of all kinds were crying, cawing, thumping, and thudding everywhere. Ponyville could be noisy, but this was... discordant. What made it even worse was all the underbrush he was walking through. Even with the tough scales of his feet, they were starting to get a little torn up. Spike had wandered away from the beaten path back when he first left town. With nowhere to go, where did it matter he went?

Spike's gaze was cast downward, watching for trip hazards and thorns. His stomach growled again and even though no one was around to hear it, he still blushed a little bit in embarrassment. He stopped and rubbed his sore belly.

"Don't worry, buddy," Spike said, more as a comfort to himself than to his bodily organ. "I'll stuff you like a fat pig... when I can." He took a couple steps forward and as he lifted his head to look up, he cracked it on a really low branch. He fell to the ground, eyes scrunched up as he rubbed his head to stop the throbbing.

"Owowowowow," he muttered. He blinked back the tears in his eyes and then really started blinking to clear them up. It couldn't be... could it? He forgot the ache in his head and rubbed his eyes, squinting for clarity. It was! It was the Claymare! He found her! Not that he had really been looking for her, but it was still the best thing to happen in the past few days. He got to his feet, vision still swimming a little bit from the bump. He lost focus of her outline, but found it again.

"Hey," he called out, picking his pace up from earlier. "Hey!" No reaction at all. He's running now, not caring about the scratches across his face, his feet, his arms... all that mattered was catching up to her. "Hey!" "Wait uuaaaaah-!" His feet struck air. He never noticed the drop-off until he was careening down it. The initial impact wasn't so bad, since there was a decent carpet of fallen leaves & pine needles to slightly cushion him, but then he kept rolling. Even with the sky and ground changing places on him, all Spike could think was, "At least this isn't as bad as the--" *thunk*


Ponies lying dead...
Blood everywhere...
Thorn transforming before his eyes....
Silver eyes becoming glowing green...
A flashing blade...

Spike's eyes snapped open, ending the visions before him. He was lying down not in foliage, but a bed. A surprisingly comfortable bed. He sat up and looked around. The room was plain: the bed he was on, a small side table to the left, and a dresser along the right wall. There was a window across from him, showing a decent view of the large village he was in. Squinting from the light coming in, he figured it was about midday.

The door opened and a garnet red earth pony, with a white mane and tail walked in carrying a large tray of food and a bottle of some sort of liquid. Spike's mouth immediately started watering at the sight and his stomach agreed by growling its assent.

The earth pony chuckled as Spike blushed in embarrassment. "It's good to see you're awake. You've been out of it for a while since you were brought here." He set the tray on the side table, which Spike immediately set into. Grabbing the hunk of bread, he bit off a mouthful and attempted to swallow it after three chews. Having difficulty getting the almost whole piece down, the pony gave him the bottle. Spike knocked it back. Even though it was just water, it was the most wonderful thing he'd ever tasted. His throat clear, he coughed, getting his breathing right.

"Easy there, big guy," the earth pony said, a slight look of concern on his face. "Take it slow or you'll make yourself sick."

Spike smiled sheepishly and started eating the bread again, taking much smaller bites. Swallowing his latest piece, he asked, "How long have I been out?"

The pony leaned against the wall, watching the young dragon eat. "About a day. You came in with a rather nasty goose egg on your head."

Spike reached up and tentatively felt around his head. Towards the back, displacing two of his head spikes, was a large bump. Knowing he shouldn't, but doing it anyway, he poked it lightly and winced at the shock it caused.

The pony laughed. "Yeah, it's going to be tender a while. Believe it or not, its shrunk considerably. The doctor rubbed a lotion on it to help.

The young dragon's smile dropped as he realized something: he was lying in a bed, being fed, and he had been given meds. He looked down, a depressed look coming upon his face.

The pony perked up, standing straight. "What's wrong?"

Spike looked up at him, "I... don't have any money to pay for any of this."

The stallion waved it off, "No need to worry about that, little guy. You were already taken care of: food, board, and medical." He gave the dragon a wink and a smile.

"Really? Who would..?" Spike trailed off. "You mentioned someone bringing me in. Must be the same pony who paid for everything. Who was it?" he asked, bringing the water bottle to his lips.

The smile left the stallions eyes as he got serious, "It was a silver-eyed witch."

Spike choked on his water and started a coughing fit. The stallion walked over and pounded on Spike's back to help clear it up a bit. The dragon, when breathing normally again, looked up at the stallion, a surprised and questioning look in his eyes. "What!?"

The stallion nodded, "A Claymare saved you."


Spike had wanted to immediately jump out of the bed and go looking for his personal savior, but the earth pony held him down, again suggesting that he take it easy and at least finish his meal first. Spike had struggled for a brief minute, but conceded when he knew he wouldn't have the energy to mount a full blown search for her. Settling down, he had told the earth pony that he would stay to finish his meal, then head out. Now, Spike was jogging through Fillydelphia, hoping to catch a sight of his purple hero.

Having gone through the streets with no success, Spike settled onto the edge of a fountain in the town square, cradling his head in his hands. He let out a sigh of defeat, depressed that his search had been fruitless. He stared at the cobblestones, lost in his own thoughts, when he felt a touch on his shoulder.

Looking up, he saw a cream color unicorn male standing over him. "Hmm? Did you say something?"

The unicorn nodded. "Yeah, I did. You're the only dragon I'd seen, so you must be the one she was talking about."

Spike sat up straight, his interest piqued. "'She'?"

The unicorn nodded again, hefting his bag on his back. "Yep. It was a Claymare just outside of town, that way," he said, pointing.

Spike was gone in a run before the unicorn looked back.


The purple and green dragon jogged up the lightly worn foot path, keeping his gaze constantly shifting up and down. Given his luck with hills lately and the drop-off on his left, he wasn't taking any chances falling down again. There was a slight bend to the right up ahead. He paused at the elbow and leaned against a tree to rest a moment. He'd only taken a few steps after when he stopped dead.

It was her! It was the... wait. No it wasn't. It was a Claymare, but not his. This new one before him was blue and had an orange mane and tail. Everything else about her was the same as his. He sighed lightly in disappointment, but brightened. This was progress! This one could get in contact with someone else who would know where his particular Claymare was OR even better, this mare could know where the other one was! Spike gave a silent cheer, having made a step in the right direction. He began approaching slowly, not wanting to surprise this one or even knowing her general disposition.

He closed the gap to her, when the mare turned around. Spike was caught off guard at how pretty she was and saw that she was a unicorn as well. He smiled sheepishly and waved, not knowing what else to do. She smiled and started walking toward him.

"You made it," she said silkily. Spike couldn't help by admire the way this mare moved. It was smoother than water. A slight haze took a hold of his thoughts.

"Yeah, I... I did," he didn't know what was wrong with him, but he didn't mind it. After the past few days he's had, this was... kinda nice. "Were you... were you the one that sav...saved me?" He was getting deep into the haze now.

She was a little less than an arm's reach from him now. The mare bent over and stretched out her hand, cradling the side of Spike's head. His skin tingled at her touch. It was nice. "It was. It's my job as a Claymare to help all those in need."

Spike was almost fully consumed in the haze that this mare put off, but like a rainbow in the dark, it cleared with one simple word. He slapped the mare's hand away and backed up a step. "You aren't a Claymare! Real Claymares never call themselves that!"

The mare's eyes went wide, then narrowed slightly. "Hmm, I'll have to remember that for next time." The mare's blue fur darkened and crisped over, taking on the appearance of an exoskeleton. Before Spike could comprehend the oddness of glossy black skin and the orange hair, the Changeling blurred before him and appeared behind him, wrapping a large claw around his head. It slid the tips of it other claw under the scales on Spike's neck.

"I know you've been looking for me!" the Changeling yelled, seemingly to nothing. Her voice was a combination of the buzz of an insect swarm and the silky voice it was just using. "Come out now or this dragon dies!"

Spike was about to comment on the potential state of craziness of the Changeling holding him, when a crunch of the underbrush sounded. He moved his head as much as he could to look over. It was her... again! This time was real. Despite his situation, Spike smiled then winced as the grip on his head tightened and claws pricked his skin just a little bit more.

The Changeling cackled. "I knew I was right to get this dragon! When I saw you tenderly carry him into town, he'd be a perfect hostage!"

The (real) mare didn't say anything. She just stared blankly at the proceedings before her.

"Now," the Changeling continued, putting Spike more in front of her. "Drop your sword!"

The mare kept her expression blank, but she did reach up and grip the hilt of her claymore. The Changeling tensed, increasing the pressure of its striking claw against Spike's skin. He felt the tips break the skin and a small, thin trail of blood wound its way down the Changeling's claw.

The mare unsheathed her sword. Turning slightly, she whipped the blade down the hill into the underbrush. Spike's eyes widened in shock. "No!" he cried out.

Cackling loudly, the Changeling shoved Spike away, no longer needing him as a hostage now that its true target was unarmed. The insectoid pony flew at the mare, intent on devouring her. Screaming a battle cry, it readied its claw to stab through her.

It struck, but instead of a satisfying plunge through soft, pony flesh... nothing. The Changeling was confused for a split second before it coughed up blood and began struggling to breathe.

The mare, sensing the Changeling's attack, had ducked at the last second. She lost a couple strands of her mane to the clawing strike of the Changeling, but that wasn't a concern for her. "Rarity, on the other hand"... She blinked. That wasn't important right now. What was important was the exposed midsection of the monster that just tried to kill her. Her eyes changed to glowing green and with a vicious uppercut, she took advantage of the opening before her. That caused the Changeling to cough out that first bit of bloody phlegm. The second knocked out what little air was left in its lungs. The third cracked the exoskeleton. The fourth saw the mare's fist penetrate the shell and punch out the back, in a fountain of blood and carapace pieces. Spike looked at the bloody fist poking out the back of the Changeling, mouth open in awe at the sheer physical power on display before him.

The Changeling would have been screaming in pain if it had any air left in its lungs. Coincidentally, it wasn't going to be breathing again anytime soon. The mare had ruptured the equivalent of its diaphragm when her fist had gone through. Pulling her arm out with a sucking noise, she stood up and out of the way as the Changeling sank to its knees. She gripped it's horn with one hand and grabbed an edge of the hole she made with the same bloody hand.

Spike watched as the mare did a full turn and threw the Changeling down the hill in the same direction that she threw her sword. Before he could ask why, the mare jumped and slid down the hill after her latest kill. "Hey, wait up!" Spike called, not missing the irony that he about to go down another hill, but not in a tumble this time.

By the time he made it down to the base, the actions of the Claymare made sense: when she had thrown her blade down, she had calculated its rotation so that it landed blade pointing up. Then she had thrown the body of the Changeling so that it would land skewered upon the point. These Claymares are...

"Amazing," Spike whispered.

The mare flicked her sword, flinging the blood off before sheathing it. She turned to look at Spike. Much like the gaze of the Changeling-in-disguise, this one also set a haze upon his mind, but the difference being it felt like... sun-bathing. Very similar to the feeling one would get when lying in a grassy field without a care in the world, being warmed by a spring or summer sun. "You..," Spike began, suddenly overcome by emotion. "You saved me again! First from the Changeling that killed my family and... and now this!" Tears started to form in his eyes and he quickly wiped them away. "I remember what you said before, about how your name didn't matter and you'll soon be forgotten? I won't forget you, ever! And I mean it when I say: Thank you!"

"Why aren't you at the village?" was her response.

Spike opened his mouth to answer, but closed it and looked down instead.

"Were you thrown out?"

He stayed looking down, fighting back different tears as he nodded.

The mare studied the young dragon. He couldn't be more than ten years old, twelve at the most, and he's already experienced more hardship and rejection than a dozen ponies triple his age ever will. She thought back to their first meeting:

You aren't scared of me?
Nope! You look just like any other pony!

Unbidden, her thoughts carried the mare to her own past. Shockingly, this young dragon's current life events paralleled her own quite strongly. She blinked away the past, forming a plan for the present.

"You can cook, right?" she asked.

Spike looked up, head cocked to the side, not sure if he'd heard her right. "What?"

A ghost of a smile played across the mare's lips. "I asked if you can cook. You mentioned that you had to cook dinner back at Ponyville. Can you do it well?"

Spike just stared, not quite comprehending what he was hearing. Then Part A slid into Slot B in Spike's mind and clicked together. He felt his spirits rising, a toothy smile spreading across his face. "Yeah. My bro... my family really liked it when I cooked."

A true smile was on the mare's lips now. "Good. Then so long as you continue to cook well, you can come with me and be my assistant until you find a place you'll be happy at."

Spike didn't care that there were tears falling from his eyes again, for these were ones of happiness. Still, he was a male dragon! He wiped his eyes and smiled again. "Deal!"

The mare nodded and began making her way back toward Fillydelphia to report her mission complete.


The mare turned around and saw that Spike hadn't moved. She raised an eyebrow in question, "Yes?"

"You still haven't told me your name."

The mare's eyes relaxed, and in her mind, she heard a distant voice say her name. That's the day she considered herself truly alive. She'd have to tell Spike about it sometime... maybe. At that moment, the light of the setting sun broke through the tree-cover and illuminated her. Spike wasn't much for religion or believing in higher powers, but that moment he was sure there was a higher power at work, looking out for him.

"Twilight. My name is Twilight Sparkle."